Repeat everything further on word for word.

+++
Crystal structures (computed, from a machine-learned potential, ±0.05 eV per atom)

### CoSn2O6F6
Space group P1 (No. 1), 15 atoms in the conventional cell
Cell: a = 5.325 Å, b = 6.287 Å, c = 6.549 Å, α = 110.73 °, β = 110.73 °, γ = 94.94 °
Co ×1 at 0.9889 0.0017 0.0024; neighbours 6 O at 1.71–1.94 Å
Sn ×1 at 0.6762 0.4187 0.8240; neighbours 4 F at 1.90–2.11 Å, 2 O at 2.06 Å
Sn ×1 at 0.3228 0.5815 0.1754; neighbours 4 F at 1.90–2.10 Å, 2 O at 2.07 Å
O ×1 at 0.9366 0.1334 0.2679; neighbours 1 Co at 1.78 Å
O ×1 at 0.0837 0.8784 0.7549; neighbours 1 Co at 1.80 Å
O ×1 at 0.6373 0.9248 0.8471; neighbours 1 Co at 1.71 Å
O ×1 at 0.3622 0.0633 0.1329; neighbours 1 Co at 1.81 Å
O ×1 at 0.0088 0.2805 0.9409; neighbours 1 Co at 1.93 Å, 2 Sn at 2.06 Å
O ×1 at 0.9891 0.7199 0.0608; neighbours 1 Co at 1.94 Å, 2 Sn at 2.07 Å
F ×1 at 0.7459 0.4665 0.5755; neighbours 1 Sn at 1.91 Å
F ×1 at 0.2527 0.5357 0.4249; neighbours 1 Sn at 1.91 Å
F ×1 at 0.3887 0.5988 0.8828; neighbours 2 Sn at 2.04–2.10 Å
F ×1 at 0.6078 0.3966 0.1153; neighbours 2 Sn at 2.05–2.11 Å
F ×1 at 0.3768 0.1502 0.6193; neighbours 1 Sn at 1.90 Å
F ×1 at 0.6225 0.8498 0.3761; neighbours 1 Sn at 1.90 Å
Volume 186.1 Å³ per formula unit, formation energy -16.82 eV per formula unit

### BaSrPrTiO6
Space group P-1 (No. 2), 20 atoms in the conventional cell
Cell: a = 5.847 Å, b = 5.848 Å, c = 8.243 Å, α = 90.10 °, β = 90.02 °, γ = 90.43 °
Ba ×2 at 0.5052 0.4943 0.7501; neighbours 12 O at 2.78–3.32 Å
Sr ×2 at 0.0062 0.9916 0.7502; neighbours 12 O at 2.62–3.24 Å
Pr ×1 at 0.0000 0.5000 0.0000; neighbours 6 O at 2.19 Å
Pr ×1 at 0.5000 0.0000 0.5000; neighbours 6 O at 2.20 Å
Ti ×1 at 0.5000 0.0000 0.0000; neighbours 6 O at 1.96 Å
Ti ×1 at 0.0000 0.5000 0.5000; neighbours 6 O at 1.96 Å
O ×2 at 0.2437 0.7846 0.0382; neighbours 1 Ti at 1.98 Å, 1 Pr at 2.21 Å, 2 Sr at 2.63–3.01 Å, 2 Ba at 2.81–3.30 Å
O ×2 at 0.2533 0.2812 0.4992; neighbours 1 Ti at 1.96 Å, 1 Pr at 2.20 Å, 2 Ba at 2.81 Å, 2 Sr at 3.00–3.04 Å
O ×2 at 0.2785 0.2508 0.0026; neighbours 1 Ti at 1.96 Å, 1 Pr at 2.19 Å, 2 Ba at 2.82–2.85 Å, 2 Sr at 2.99–3.02 Å
O ×2 at 0.2129 0.7588 0.4619; neighbours 1 Ti at 1.98 Å, 1 Pr at 2.21 Å, 2 Sr at 2.62–3.00 Å, 2 Ba at 2.83–3.32 Å
O ×2 at 0.4524 0.9699 0.7642; neighbours 1 Ti at 1.97 Å, 1 Pr at 2.20 Å, 2 Sr at 2.62–3.24 Å, 2 Ba at 2.80–3.08 Å
O ×2 at 0.0326 0.5450 0.7358; neighbours 1 Ti at 1.97 Å, 1 Pr at 2.20 Å, 2 Sr at 2.62–3.24 Å, 2 Ba at 2.78–3.10 Å
Volume 140.9 Å³ per formula unit, formation energy -33.08 eV per formula unit

### Li4V2SiO8
Space group P2_1/c (No. 14), 60 atoms in the conventional cell
Cell: a = 8.107 Å, b = 10.692 Å, c = 8.104 Å, β = 103.74 °
Li ×4 at 0.6014 0.6691 0.0956; neighbours 4 O at 1.94–1.98 Å
Li ×4 at 0.6721 0.1650 0.1739; neighbours 4 O at 1.96–2.02 Å
Li ×4 at 0.1385 0.3380 0.1585; neighbours 4 O at 1.95–1.98 Å
Li ×4 at 0.4583 0.4204 0.2159; neighbours 4 O at 1.90–2.00 Å
V ×4 at 0.7653 0.4126 0.0520; neighbours 4 O at 1.70–1.90 Å
V ×4 at 0.2926 0.0860 0.0334; neighbours 4 O at 1.71–1.89 Å
Si ×4 at 0.0856 0.8343 0.0731; neighbours 4 O at 1.63 Å
O ×4 at 0.7779 0.0822 0.0002; neighbours 1 Si at 1.64 Å, 1 V at 1.89 Å, 1 Li at 2.02 Å
O ×4 at 0.5983 0.3340 0.0968; neighbours 1 V at 1.70 Å, 3 Li at 1.90–1.96 Å
O ×4 at 0.9443 0.3870 0.2476; neighbours 1 Si at 1.63 Å, 1 V at 1.90 Å, 1 Li at 1.95 Å
O ×4 at 0.2574 0.4363 0.0177; neighbours 1 V at 1.71 Å, 3 Li at 1.96–2.00 Å
O ×4 at 0.6664 0.8427 0.1408; neighbours 1 V at 1.71 Å, 3 Li at 1.90–1.98 Å
+++

Crystal structures (computed, from a machine-learned potential, ±0.05 eV per atom)

### CoSn2O6F6
Space group P1 (No. 1), 15 atoms in the conventional cell
Cell: a = 5.325 Å, b = 6.287 Å, c = 6.549 Å, α = 110.73 °, β = 110.73 °, γ = 94.94 °
Co ×1 at 0.9889 0.0017 0.0024; neighbours 6 O at 1.71–1.94 Å
Sn ×1 at 0.6762 0.4187 0.8240; neighbours 4 F at 1.90–2.11 Å, 2 O at 2.06 Å
Sn ×1 at 0.3228 0.5815 0.1754; neighbours 4 F at 1.90–2.10 Å, 2 O at 2.07 Å
O ×1 at 0.9366 0.1334 0.2679; neighbours 1 Co at 1.78 Å
O ×1 at 0.0837 0.8784 0.7549; neighbours 1 Co at 1.80 Å
O ×1 at 0.6373 0.9248 0.8471; neighbours 1 Co at 1.71 Å
O ×1 at 0.3622 0.0633 0.1329; neighbours 1 Co at 1.81 Å
O ×1 at 0.0088 0.2805 0.9409; neighbours 1 Co at 1.93 Å, 2 Sn at 2.06 Å
O ×1 at 0.9891 0.7199 0.0608; neighbours 1 Co at 1.94 Å, 2 Sn at 2.07 Å
F ×1 at 0.7459 0.4665 0.5755; neighbours 1 Sn at 1.91 Å
F ×1 at 0.2527 0.5357 0.4249; neighbours 1 Sn at 1.91 Å
F ×1 at 0.3887 0.5988 0.8828; neighbours 2 Sn at 2.04–2.10 Å
F ×1 at 0.6078 0.3966 0.1153; neighbours 2 Sn at 2.05–2.11 Å
F ×1 at 0.3768 0.1502 0.6193; neighbours 1 Sn at 1.90 Å
F ×1 at 0.6225 0.8498 0.3761; neighbours 1 Sn at 1.90 Å
Volume 186.1 Å³ per formula unit, formation energy -16.82 eV per formula unit

### BaSrPrTiO6
Space group P-1 (No. 2), 20 atoms in the conventional cell
Cell: a = 5.847 Å, b = 5.848 Å, c = 8.243 Å, α = 90.10 °, β = 90.02 °, γ = 90.43 °
Ba ×2 at 0.5052 0.4943 0.7501; neighbours 12 O at 2.78–3.32 Å
Sr ×2 at 0.0062 0.9916 0.7502; neighbours 12 O at 2.62–3.24 Å
Pr ×1 at 0.0000 0.5000 0.0000; neighbours 6 O at 2.19 Å
Pr ×1 at 0.5000 0.0000 0.5000; neighbours 6 O at 2.20 Å
Ti ×1 at 0.5000 0.0000 0.0000; neighbours 6 O at 1.96 Å
Ti ×1 at 0.0000 0.5000 0.5000; neighbours 6 O at 1.96 Å
O ×2 at 0.2437 0.7846 0.0382; neighbours 1 Ti at 1.98 Å, 1 Pr at 2.21 Å, 2 Sr at 2.63–3.01 Å, 2 Ba at 2.81–3.30 Å
O ×2 at 0.2533 0.2812 0.4992; neighbours 1 Ti at 1.96 Å, 1 Pr at 2.20 Å, 2 Ba at 2.81 Å, 2 Sr at 3.00–3.04 Å
O ×2 at 0.2785 0.2508 0.0026; neighbours 1 Ti at 1.96 Å, 1 Pr at 2.19 Å, 2 Ba at 2.82–2.85 Å, 2 Sr at 2.99–3.02 Å
O ×2 at 0.2129 0.7588 0.4619; neighbours 1 Ti at 1.98 Å, 1 Pr at 2.21 Å, 2 Sr at 2.62–3.00 Å, 2 Ba at 2.83–3.32 Å
O ×2 at 0.4524 0.9699 0.7642; neighbours 1 Ti at 1.97 Å, 1 Pr at 2.20 Å, 2 Sr at 2.62–3.24 Å, 2 Ba at 2.80–3.08 Å
O ×2 at 0.0326 0.5450 0.7358; neighbours 1 Ti at 1.97 Å, 1 Pr at 2.20 Å, 2 Sr at 2.62–3.24 Å, 2 Ba at 2.78–3.10 Å
Volume 140.9 Å³ per formula unit, formation energy -33.08 eV per formula unit

### Li4V2SiO8
Space group P2_1/c (No. 14), 60 atoms in the conventional cell
Cell: a = 8.107 Å, b = 10.692 Å, c = 8.104 Å, β = 103.74 °
Li ×4 at 0.6014 0.6691 0.0956; neighbours 4 O at 1.94–1.98 Å
Li ×4 at 0.6721 0.1650 0.1739; neighbours 4 O at 1.96–2.02 Å
Li ×4 at 0.1385 0.3380 0.1585; neighbours 4 O at 1.95–1.98 Å
Li ×4 at 0.4583 0.4204 0.2159; neighbours 4 O at 1.90–2.00 Å
V ×4 at 0.7653 0.4126 0.0520; neighbours 4 O at 1.70–1.90 Å
V ×4 at 0.2926 0.0860 0.0334; neighbours 4 O at 1.71–1.89 Å
Si ×4 at 0.0856 0.8343 0.0731; neighbours 4 O at 1.63 Å
O ×4 at 0.7779 0.0822 0.0002; neighbours 1 Si at 1.64 Å, 1 V at 1.89 Å, 1 Li at 2.02 Å
O ×4 at 0.5983 0.3340 0.0968; neighbours 1 V at 1.70 Å, 3 Li at 1.90–1.96 Å
O ×4 at 0.9443 0.3870 0.2476; neighbours 1 Si at 1.63 Å, 1 V at 1.90 Å, 1 Li at 1.95 Å
O ×4 at 0.2574 0.4363 0.0177; neighbours 1 V at 1.71 Å, 3 Li at 1.96–2.00 Å
O ×4 at 0.6664 0.8427 0.1408; neighbours 1 V at 1.71 Å, 3 Li at 1.90–1.98 Å